January 21, 2013

"We regret very much that the impression has been given to the public that rape victims are no longer able to be treated in Catholic hospitals."

(a table of results from elsewhere)
'''
## Relaxed crystal structures (computed, from a machine-learned potential, ±0.9 kcal/mol per atom)

LiSmMo2O8
Space group P2/c (No. 13), 24 atoms in the conventional cell
Cell: a = 4.978 Å, b = 5.816 Å, c = 10.829 Å, β = 111.33 °
Li ×2; neighbours 4 O at 2.05–2.07 Å
Sm ×2; neighbours 8 O at 2.24–2.70 Å
Mo ×4; neighbours 6 O at 1.75–2.36 Å
O ×4; neighbours 2 Mo at 1.97–2.08 Å, 1 Sm at 2.24 Å
O ×4; neighbours 1 Mo at 1.76 Å, 1 Sm at 2.31 Å
O ×4; neighbours 2 Mo at 1.83–2.36 Å, 1 Li at 2.05 Å, 1 Sm at 2.70 Å
O ×4; neighbours 1 Mo at 1.75 Å, 1 Li at 2.07 Å, 1 Sm at 2.51 Å
Volume 146.0 Å³ per formula unit, formation energy -696 kcal/mol

---

LiSm4Mo4O14
Space group R3m (No. 160), 69 atoms in the conventional cell
Cell: a = 7.403 Å, c = 17.842 Å
Li ×3; neighbours 4 O at 1.89–2.26 Å
Sm ×9; neighbours 8 O at 2.24–2.59 Å
Sm ×3; neighbours 8 O at 2.22–2.60 Å
Mo ×3; neighbours 6 O at 2.03–2.08 Å
Mo ×9; neighbours 6 O at 2.01–2.08 Å
O ×9; neighbours 1 Li at 1.89 Å, 2 Mo at 2.08 Å, 2 Sm at 2.56–2.60 Å
O ×9; neighbours 2 Mo at 2.05 Å, 2 Sm at 2.41–2.44 Å
O ×3; neighbours 4 Sm at 2.22–2.24 Å
O ×9; neighbours 2 Mo at 2.01–2.03 Å, 2 Sm at 2.59 Å
O ×9; neighbours 2 Mo at 2.03–2.08 Å, 2 Sm at 2.45 Å
O ×3; neighbours 4 Sm at 2.26–2.36 Å, 1 Li at 2.26 Å
Volume 282.3 Å³ per formula unit, formation energy -1432 kcal/mol

---

Li2U5MoO19
Space group P2_1/c (No. 14), 108 atoms in the conventional cell
Cell: a = 7.915 Å, b = 19.948 Å, c = 10.064 Å, β = 91.15 °
Li ×4; neighbours 4 O at 1.90–1.92 Å
Li ×4; neighbours 5 O at 2.01–2.18 Å
U ×4; neighbours 7 O at 1.79–2.47 Å
U ×4; neighbours 7 O at 1.88–2.56 Å
U ×4; neighbours 7 O at 1.87–2.48 Å
U ×4; neighbours 7 O at 1.79–2.59 Å
U ×2; neighbours 6 O at 1.86–2.38 Å
U ×2; neighbours 6 O at 1.82–2.38 Å
Mo ×4; neighbours 5 O at 1.70–2.13 Å
O ×4; neighbours 1 U at 1.86 Å, 2 Li at 1.92–2.18 Å
O ×4; neighbours 3 U at 1.95–2.59 Å
O ×4; neighbours 1 Mo at 1.76 Å, 1 U at 2.40 Å
O ×4; neighbours 1 U at 1.80 Å, 1 Li at 1.92 Å
O ×4; neighbours 1 Li at 2.04 Å, 2 U at 2.07–2.13 Å
O ×4; neighbours 3 U at 1.95–2.52 Å
O ×4; neighbours 3 U at 2.16–2.47 Å
O ×4; neighbours 3 U at 2.14–2.41 Å
O ×4; neighbours 2 Mo at 1.95–2.13 Å, 1 U at 2.28 Å
O ×4; neighbours 1 U at 1.82 Å, 1 Li at 1.90 Å
O ×4; neighbours 1 Mo at 1.70 Å, 1 Li at 2.02 Å
O ×4; neighbours 2 U at 1.87–2.38 Å
O ×4; neighbours 3 U at 2.21–2.40 Å
O ×4; neighbours 1 Mo at 1.83 Å, 2 U at 2.48–2.56 Å
O ×4; neighbours 1 U at 1.79 Å, 1 Li at 1.92 Å
O ×4; neighbours 1 U at 1.79 Å, 1 Li at 2.04 Å
O ×4; neighbours 1 U at 1.79 Å, 1 Li at 2.01 Å
O ×4; neighbours 2 U at 1.88–2.38 Å
O ×4; neighbours 3 U at 2.13–2.22 Å
Volume 397.1 Å³ per formula unit, formation energy -1860 kcal/mol

---

LiY5Mo2O12
Space group P-1 (No. 2), 20 atoms in the conventional cell
Cell: a = 5.723 Å, b = 6.757 Å, c = 7.414 Å, α = 74.05 °, β = 89.97 °, γ = 64.95 °
Li ×1; neighbours 6 O at 2.18–2.28 Å
Y ×1; neighbours 6 O at 2.17–2.28 Å
Y ×2; neighbours 7 O at 2.22–2.41 Å
Y ×2; neighbours 7 O at 2.31–2.37 Å
Mo ×2; neighbours 6 O at 1.91–2.21 Å, 1 Mo at 2.42 Å
O ×2; neighbours 2 Mo at 2.16–2.21 Å, 2 Y at 2.28–2.37 Å, 1 Li at 2.28 Å
O ×2; neighbours 2 Mo at 1.91–2.02 Å, 1 Y at 2.17 Å
O ×2; neighbours 1 Li at 2.18 Å, 4 Y at 2.27–2.37 Å
O ×2; neighbours 1 Li at 2.20 Å, 4 Y at 2.28–2.35 Å
O ×2; neighbours 1 Mo at 1.98 Å, 3 Y at 2.22–2.41 Å
O ×2; neighbours 1 Mo at 1.96 Å, 3 Y at 2.23–2.36 Å
Volume 247.5 Å³ per formula unit, formation energy -1524 kcal/mol

---

LiYMo2O8
'''

"That is false."


Shouting Thomas said...

First, the article isn't necessarily about a "rape victim." The woman in question thought she might have been drugged and raped. Thought is a pretty key word here.

From the article:

The scandal has generated significant outrage in Germany, and comes at difficult time for the Catholic Church in the country. It has faced recent accusations that it undermined an investigation into sexual abuse at Catholic institutions, and has long been dogged by declining congregation numbers.

A lot of journolese boiler plate here, probably reflective of anti-Catholic animosity on the part of the press. The reference to "declining congregation numbers" is problematic. U.S. press always reports the same, but you couldn't prove it by the parishes I attend. Services are well attended.

TosaGuy said...

When the Catholic Church sex scandels are mentioned in politics and the press, the effort is as much to get a free ride with engaging in some anti-Catholic bigotry as it is to create context.

Wince said...

The teachings of the Catholic church are only useful when there's an execution or an armed conflict to oppose.

I Have Misplaced My Pants said...

Anything that can be presented in a light to make the Church look bad, will. Same old, same old.

Sorun said...

Islamic hospitals will treat rape victims, but they risk getting flogged. for fornication.

I Have Misplaced My Pants said...

And Thomas-same where I live. Both large Catholic churches within a mile of me have had to add additional Sunday Masses within the last few months. It's all families with children, too. But this is not Germany.

Renee said...

Catholic Hospitals are allowed to use Plan B for rape victims, if there is no evidence that conception has occurred.


Part III Section 36 (page 21)

"Compassionate and understanding care should be given to a person who is the victim of sexual assault. Health care providers should cooperate with law enforcement officials and offer the person psychological and spiritual support as well as accurate medical information. A female who has been raped should be able to defend herself against a potential conception from the sexual assault. If, after appropriate testing, there is no evidence that conception has occurred already, she may be treated with medications that would prevent ovulation, sperm capacitation, or fertilization. It is not permissible, however, to initiate or to recommend treatments that have as their purpose or direct effect the removal, destruction, or interference with the implantation of a fertilized ovum.19"

edutcher said...

One asks if there is an ObamaTax-like health plan involved.

This wouldn't have happened if Der Fuhrer was in charge.

purplepenquin said...

This wouldn't have happened if Der Fuhrer was in charge.

Your constant Nazi references are even funnier when we're talking about Germany.

Robert Zaleski said...

It infuriates that they make laws that go against people's conscience. Then complain when people are scared to act because they will face the choice of either violating the law or that conscience. And then they trot out Morality as if they had some coherent morality forged over thousands of years. All the while proclaiming the need for Diversity.

But Catholics are the hipocrites right? Blah...

Baron Zemo said...

Same old Catholic bashing.

They will throwing out some more of the same crap when Catholic hospitals and services close because they can't violate the Church's teachings but submitting to Obamacare.

Paul said...

"We regret very much that the impression has been given to the public that rape victims are no longer able to be treated in Catholic hospitals."

But of course they hoped no one would notice and accept it as fact.

Baron Zemo said...

I personally think we should learn something from the Muslims. Not to be terrorists to be sure but to fight back when we are attacked.

I see no reason why we can not make politicians who attack the Church will have to face some consequensces.

Baron Zemo said...

For example Andrew Cuomo wants to allow people who aren't doctors to preform abortions. He is expanding abortion practices to unimagined lenghts in New York State. And he claims to be a "Catholic."

He needs to be excomunicated and deined the rights and sacrements of the Church.

He is something. But he is not a Catholic.

The Catholic Church should not take this anymore. It is time to make a stand.

Baron Zemo said...

If this law goes through, every Catholic hospital or hospice will have to close. And should close instead of violating the tenents of our Faith.

And people like Cuomo should pay the political price for doing that.

Saint Croix said...

Renee, thanks for that heads up, I hadn't heard that. That is apparently the rule in U.S. Catholic hospitals.

The Pope, on the other hand, is apparently not a fan of emergency contraception.

Sorry, the critics are right, and the Pope is way wrong.

I miss John Paul II.

Renee said...

Popes are not Presidents.

A Pope is a Pope.

All have the same agenda.

Renee said...
This comment has been removed by the author.
Renee said...

The Pope is in agreement with Emergency Contraception for rape, your WSJ had nothing to do with rape. If you intended to have sex, you shouldn't interfer with biology.

Theranter said...

Zemo:"If this law goes through, every Catholic hospital or hospice will have to close. And should close instead of violating the tenents of our Faith."

It's going through, this Friday. And as soon as the USCCB says they will have to close them, presto chango, they'll be taken over by the govt in the name of Natl Sec ty.